Exercise.
How many lines further down contain "Co5Si2N6"?

Given.
'''
Crystal structures (computed, ±0.05 eV/atom)

Li4Mn3Cr2TiP6O24
Space group P1 (No. 1), 40 atoms in the conventional cell
Cell: a = 8.255 Å, b = 8.405 Å, c = 8.585 Å, α = 116.31 °, β = 93.05 °, γ = 117.91 °
Li ×1 at 0.8493 0.0914 0.3739; neighbours 5 O at 1.93–2.13 Å
Li ×1 at 0.0550 0.8647 0.5844; neighbours 4 O at 1.89–2.24 Å
Li ×1 at 0.7344 0.4821 0.8922; neighbours 4 O at 1.93–2.00 Å
Li ×1 at 0.3817 0.1873 0.2867; neighbours 4 O at 1.98–2.13 Å
Ti ×1 at 0.1668 0.7009 0.8427; neighbours 6 O at 1.82–2.35 Å
Mn ×1 at 0.8382 0.3028 0.1464; neighbours 6 O at 2.05–2.25 Å
Mn ×1 at 0.6192 0.6519 0.3140; neighbours 5 O at 2.13–2.18 Å
Mn ×1 at 0.3648 0.3286 0.6770; neighbours 5 O at 2.04–2.27 Å
Cr ×1 at 0.0101 0.0222 0.0014; neighbours 4 O at 2.01–2.18 Å
Cr ×1 at 0.4954 0.9921 0.5006; neighbours 6 O at 2.06–2.49 Å
P ×1 at 0.4143 0.1993 0.9666; neighbours 4 O at 1.52–1.60 Å
P ×1 at 0.0333 0.7956 0.2349; neighbours 4 O at 1.52–1.59 Å
P ×1 at 0.7586 0.4471 0.5356; neighbours 4 O at 1.50–1.57 Å
P ×1 at 0.2643 0.5323 0.4543; neighbours 4 O at 1.49–1.58 Å
P ×1 at 0.9678 0.2113 0.7557; neighbours 4 O at 1.52–1.57 Å
P ×1 at 0.5842 0.8049 0.0452; neighbours 4 O at 1.52–1.55 Å
O ×1 at 0.7610 0.6066 0.4931; neighbours 1 P at 1.53 Å, 1 Li at 2.14 Å, 1 Mn at 2.15 Å
O ×1 at 0.3796 0.3722 0.0789; neighbours 1 P at 1.52 Å, 1 Mn at 2.13 Å
O ×1 at 0.1215 0.4216 0.2705; neighbours 1 P at 1.49 Å, 1 Mn at 2.05 Å
O ×1 at 0.9004 0.8651 0.3114; neighbours 1 P at 1.52 Å, 1 Li at 1.99 Å, 1 Mn at 2.18 Å
O ×1 at 0.1908 0.6295 0.6159; neighbours 1 P at 1.58 Å, 1 Ti at 1.82 Å
O ×1 at 0.4565 0.7258 0.4879; neighbours 1 P at 1.54 Å, 1 Cr at 2.06 Å, 1 Mn at 2.14 Å
O ×1 at 0.9160 0.1536 0.8987; neighbours 1 P at 1.52 Å, 1 Cr at 2.05 Å, 1 Mn at 2.25 Å
O ×1 at 0.7878 0.1193 0.6051; neighbours 1 P at 1.52 Å, 1 Li at 2.01 Å, 1 Cr at 2.07 Å
O ×1 at 0.5455 0.2065 0.1042; neighbours 1 P at 1.52 Å, 1 Mn at 2.11 Å, 1 Li at 2.13 Å
O ×1 at 0.5573 0.8252 0.2253; neighbours 1 P at 1.52 Å, 1 Li at 2.13 Å, 1 Mn at 2.15 Å, 1 Cr at 2.38 Å
O ×1 at 0.2075 0.9795 0.8716; neighbours 1 P at 1.60 Å, 1 Ti at 2.10 Å, 1 Cr at 2.10 Å, 1 Li at 2.24 Å
O ×1 at 0.9089 0.5551 0.1062; neighbours 1 P at 1.52 Å, 1 Li at 1.93 Å, 1 Mn at 2.11 Å
O ×1 at 0.0937 0.4580 0.8460; neighbours 1 P at 1.57 Å, 1 Ti at 1.85 Å
O ×1 at 0.7859 0.9977 0.0942; neighbours 1 P at 1.54 Å, 1 Cr at 2.01 Å, 1 Li at 2.11 Å, 1 Mn at 2.21 Å
O ×1 at 0.4893 0.2106 0.8098; neighbours 1 P at 1.53 Å, 1 Li at 1.97 Å, 1 Mn at 2.27 Å, 1 Cr at 2.49 Å
O ×1 at 0.4237 0.8118 0.9518; neighbours 1 P at 1.55 Å, 1 Ti at 1.85 Å
O ×1 at 0.2021 0.8788 0.3964; neighbours 1 P at 1.54 Å, 1 Li at 2.08 Å, 1 Cr at 2.10 Å
O ×1 at 0.1204 0.8924 0.1144; neighbours 1 P at 1.59 Å, 1 Li at 2.09 Å, 1 Cr at 2.18 Å, 1 Ti at 2.35 Å
O ×1 at 0.5533 0.2786 0.5200; neighbours 1 P at 1.57 Å, 1 Li at 1.98 Å, 1 Cr at 2.15 Å, 1 Mn at 2.18 Å
O ×1 at 0.8280 0.3226 0.4069; neighbours 1 P at 1.50 Å, 1 Li at 1.93 Å, 1 Mn at 2.18 Å
O ×1 at 0.0970 0.1364 0.6775; neighbours 1 P at 1.52 Å, 1 Li at 1.89 Å, 1 Mn at 2.04 Å
O ×1 at 0.8848 0.5787 0.7428; neighbours 1 P at 1.57 Å, 1 Ti at 1.99 Å, 1 Li at 2.00 Å
O ×1 at 0.5773 0.6071 0.9111; neighbours 1 P at 1.52 Å, 1 Li at 1.99 Å, 1 Mn at 2.05 Å
O ×1 at 0.2975 0.3757 0.4713; neighbours 1 P at 1.53 Å, 1 Mn at 2.07 Å, 1 Li at 2.10 Å
Volume 445.5 Å³ per formula unit, formation energy -2.525 eV/atom

Co5Si2N6
Space group P1 (No. 1), 52 atoms in the conventional cell
Cell: a = 5.132 Å, b = 10.086 Å, c = 10.249 Å, α = 89.96 °, β = 89.57 °, γ = 89.15 °
'''

Solution.
1